# Data
Proton affinities (computed, isolated molecules, 298.15 K, from a machine-learned potential, ±2 kJ/mol)

COC(=O)CNC(=O)C(N)CN

ion formed,atom,proton affinity (kJ/mol)
COC(=O)CNC(=O)C(N)C[NH3+],N,981
COC(=O)CNC(=O)C([NH3+])CN,N,965
COC(=O)CNC(=[OH+])C(N)CN,O,955

OCCc1c[nH]c(Cl)n1

ion formed,atom,proton affinity (kJ/mol)
OCCc1c[nH]c(Cl)[nH+]1,N,957

Cc1ccc(COC(=N)COC(F)(F)F)cc1

ion formed,atom,proton affinity (kJ/mol)
Cc1ccc(COC(=[NH2+])COC(F)(F)F)cc1,N,939
Cc1ccc(C[OH+]C(=N)COC(F)(F)F)cc1,O,786

* * *

Calculated bond lengths and angles of O=C(O)[C@H]1O[C@@H]1c1ccncc1 (gas phase, atoms numbered as in the SMILES, hydrogens last)

bond,length (Å)
O1=C2,1.199
C2-O3,1.345
C2-C4,1.495
C4-O5,1.418
O5-C6,1.419
C6-C7,1.482
C7:C8,1.390
C8:C9,1.390
C9:N10,1.335
N10:C11,1.336
C11:C12,1.389
C6-C4,1.476
C12:C7,1.390

angle,value (degrees)
O1-C2-O3,124.2
O1-C2-C4,125.0
O3-C2-C4,110.8
C2-C4-O5,115.2
C2-C4-C6,117.6
O5-C4-C6,58.7
C4-O5-C6,62.7
O5-C6-C7,117.3
O5-C6-C4,58.6
C7-C6-C4,120.8
C6-C7-C8,120.3
C6-C7-C12,121.5
C8-C7-C12,118.1
C7-C8-C9,118.7

# Task
Give each line above that contains "affinities".

# Answer
Proton affinities (computed, isolated molecules, 298.15 K, from a machine-learned potential, ±2 kJ/mol)

Submitted by Brandy Brabham
WVU Extension Agent

You can build a backyard compost pile. How much work is really involved? Composting can be as much or as little work as you want to make it. The more effort you put into it, the faster you will have finished compost. Building a "hot pile" takes more effort and decomposes faster than a "cold pile."

A "hot pile" is a pile that has been built with optimum mass, moisture, air and materials in a 30:1 carbon-to-nitrogen ratio. It is called a "hot pile" because the pile reaches over 140 degrees F at its center as these conditions attract the most efficient microbes, the thermophylic bacteria.

To get your pile going, you may want to follow the least-effort alternatives. You can always come back and find ways to speed up the process by taking additional steps.

The only required equipment is a shovel or pitchfork to turn or move the contents of the pile.

Equipment you may use, shovel, pitchfork, compost bin(s), water hose, axe, mulching mower or other chopping instrument, garden gloves, wheelbarrow.

Equipment you may use if you are REALLY serious, aeration tool, thermometer, compost sifter.

The best results for compost are 75 percent brown materials and 25 percent green materials. However, a 50:50 or 40:60 ratio will work. The pile should be damp, but not soggy—about like a wrung out dish rag. Layer the materials: brown, green, a thin layer of soil. Then moisten these three layers and continue to layer until the pile is 3 feet high.

The Browns (Carbon sources) - Leaves (mulched, if possible, and then dampened); Shredded paper towels, tissue, paper napkins (only if free of dyes, chlorine and inks); Chipped brush, sawdust The Greens (Nitrogen sources); All household vegetable and fruit scraps (Chopping these will speed up the process); Crushed eggshells; Coffee grounds, brown coffee filters, tea bags; Grass clippings (in very thin layers only); Weeds without seeds, dead leaves (Dandelions, maple leaves and oak bark add desirable minerals.)

The No-No List - Meat, fish, bones, dairy products, peanut butter, fats, oil, pet waste, synthetic materials or anything treated with chemicals, such as plywood or particle board, diseased plants.

Aerate the compost by turning it with a pitchfork every time you add new material. Turn it a minimum of every two weeks. Aeration will help to generate heat and keep the "recipe" cooking. If you add earthworms to your bin, you don't have to be as diligent with the turning process as worms aid the aeration process.

Harvest the bin every few months so it doesn't overflow. Use this "black gold" to condition soil for annuals, vegetables, new or established lawns, trees, shrubs and perennials.

As an alternative to building a compost pile you can build a "lasagna garden" where you layer products such as leaves and grass clippings right into the area where you plan to garden. Using the lasagna method, some gardeners set up several beds, plant directly into them and have good crops.